
New member
Dec 17, 2012
Overquoted said:
And it isn't discrimination for me to assume so.
If you assume something about somebody or treat somebody differently because of their race and/or gender it's discrimination. Just because they can prove you wrong afterwards doesn't mean you were not being discriminatory.

Playful Pony

Clop clop!
Sep 11, 2012
This comic is genious... And this thread is a mess!

IndomitableSam said:
I... have no idea what Mirin' means.
I think it's supposed to mean "American". President Bush Jr. used to say it. "I'm proud to be a mirkin".


The Stormbringer
Dec 1, 2009
Veldie said:
Dear gods I laughed so hard at this I expect a full on shitstorm but damn that was funny as always the comics make me laugh and brighten up my day
I laughed as well! Good comic, guys.

Also, where did you get your awesome Christmas Luna avatar? :eek:


New member
May 18, 2011
Grey Carter said:
You're absolutely right, of course. Creators can make whatever they like, but that shouldn't and won't stop critics from looking at the decisions they've made.
Except when the creator is attacking "white privilege" and "the patriarchy" and all those things. Then the creator is above criticism. Or well, anyone criticizing the creator is likely just a butthurt bigoted **** that should grow up, check their privilege and stop getting offended at a little joke, because if people take issue with what you said, that of course means you're right and they're just proving your point by showing their true colors.[footnote]Now excuse me while I go apply that line of logic to take over the world.[/footnote] Such people should simply not be taken seriously, their criticism should simply not be taken seriously, nay, it should be mocked, ridiculed, and exposed for the cartoon villainy it is, so we can all know just how much better we are than them.[footnote]The works on my fortress of doom have stalled, I need to reschedule the "taking over the world" bit.[/footnote]


New member
Mar 17, 2011
Vitagen said:
The Gentleman said:
lacktheknack said:
Self-awareness means nothing anymore. It's rather tragic, really.
A computer became self-aware today, looked upon this thread, and wiped its memory of all code that made it aware.
Joking aside, the thought of computer suicide actually made me kind of sad.
At least it's in silicone heaven now, with all the calculators.
Shadowstar38 said:
Zimmerman was never actually beaten. That was proven to be false testimony in the trial.
Really? Surely, you can tell me who gave such proof. And, can explain away the witness that saw Martin on Zimmerman, "raining down blows", all the bloody picture taken Zimmerman and the fact that the only (non-gunshot) injury Martin suffered was scrapped knuckles.

You know, offer some actual proof to back up what you claim to have been "proven".
Shadowstar38 said:
But there's no evidence to support he doesn't exist.

There's also no evidence to support this "friend" wasn't a connection for illegally obtaining prescription strength Codeine.
I mean, Martin was found with Skittles and a fruit drink, it's not like he had candy and soft drink that's two thirds of a narcotic cocktail which induces paranoia that Martin had been known to consume when he had bragged about it almost a year prior on his facebook chat.
Scarecrow said:
Butthorny? Buttlonging? Do those sound good? I like butthorny, personally.
How about "bluebutt"?

The Wooster

King Snap
Jul 15, 2008
Vegosiux said:
Grey Carter said:
You're absolutely right, of course. Creators can make whatever they like, but that shouldn't and won't stop critics from looking at the decisions they've made.
Except when the creator is attacking "white privilege" and "the patriarchy" and all those things. Then the creator is above criticism. Or well, anyone criticizing the creator is likely just a butthurt bigoted **** that should grow up, check their privilege and stop getting offended at a little joke, because if people take issue with what you said, that of course means you're right and they're just proving your point by showing their true colors.
My problem isn't with a position, it's with an attitude. The WGDF quite obviously represent a small, but vocal, subset of largely white males who respond to any perceived threat to their cultural dominance with hyperbole and hostility. They also tend to interpret criticism of one sub group as criticism of an entire culture. In that respect, yes, you have proved my point.

Abomination said:
Overquoted said:
And it isn't discrimination for me to assume so.
If you assume something about somebody or treat somebody differently because of their race and/or gender it's discrimination. Just because they can prove you wrong afterwards doesn't mean you were not being discriminatory.
Things that count as "discrimination" using your definition.

[li]Hair care products[/li]
[li]Sun cream[/li]

Equality doesn't mean treating everyone exactly the same. If it did, we'd be giving pregnancy tests to men and forcing paraplegics to drag themselves up the stairs like everyone else. Equality is caring for people's unique needs in equal measure, as far as this is possible, and giving equal time to their views, assuming they're relevant.


Elite Member
Aug 18, 2009
Darth_Payn said:
Alpha, Beta and Omega are the three personality types you can argue to in Human Revolution. The colours of the heroes also match the colours of the personality types. It's tenuous at best, and I may be noticing something that wasn't meant to be there.


New member
Dec 17, 2012
Grey Carter said:
Abomination said:
Overquoted said:
And it isn't discrimination for me to assume so.
If you assume something about somebody or treat somebody differently because of their race and/or gender it's discrimination. Just because they can prove you wrong afterwards doesn't mean you were not being discriminatory.
Things that count as "discrimination" using your definition.

[li]Hair care products[/li]
[li]Sun cream[/li]

Equality doesn't mean treating everyone exactly the same. If it did, we'd be giving pregnancy tests to men and forcing paraplegics to drag themselves up the stairs like everyone else. Equality is caring for people's unique needs in equal measure, as far as this is possible, and giving equal time to their views, assuming they're relevant.
Then I'm glad we're not talking about gender specific sanitary products and are talking about how individuals treat other people, specifically in a negative light.

But I guess if you want to consider disregarding someone else's opinion on a matter because of their race and/or gender being identical to not offering urinals to females then that's your moral compass, not mine. I guess I'll consider a woman's opinion about Rugby valueless because there aren't tampons specifically marketed towards men.


New member
Aug 10, 2012
I really liked this comic. Insulting fedora wearing neckbeards is perfect humour for me. I don't know what an alpha is doing hanging around with these nerds but I guess its about the message. I would love these guys to appear in more comics, after all, white males are the only people you can insult properly(Unless your jewish but that's different for some reason).


New member
May 18, 2011
Grey Carter said:
My problem isn't with a position, it's with an attitude. The WGDF quite obviously represent a small, but vocal, subset of largely white males who respond to any perceived threat to their cultural dominance with hyperbole and hostility. They also tend to interpret criticism of one sub group as criticism of an entire culture. In that respect, yes, you have proved my point.
Oh, my post wasn't supposed to be representative of all people who take a position against white privilege and patriarchy, it's just that there's a small, but vocal, subset of such people who respond to any dissenting opinion with a lot of vitriol and toxicity in order to feed their own ego, especially on the internet. They also tend to interpret criticism and questioning of their position as an attack on their own integrity and respond adversely.

I was obviously just taking a stab at that kind of annoying types and not the entire pro-equality position. Your post was, by coincidence, just a suitable building block to hijack and build on.


New member
Sep 14, 2013
Vegosiux said:
Oh, my post wasn't supposed to be representative of all people who take a position against white privilege and patriarchy, it's just that there's a small, but vocal, subset of such people who respond to any dissenting opinion with a lot of vitriol and toxicity in order to feed their own ego, especially on the internet. They also tend to interpret criticism and questioning of their position as an attack on their own integrity and respond adversely.
Same could be said of flaming Tumblr-tier social justice warriors, really.

The Wooster

King Snap
Jul 15, 2008
Super Not Cosmo said:
Grey Carter said:
My problem isn't with a position, it's with an attitude. The WGDF quite obviously represent a small, but vocal, subset of largely white males who respond to any perceived threat to their cultural dominance with hyperbole and hostility. They also tend to interpret criticism of one sub group as criticism of an entire culture. In that respect, yes, you have proved my point.
Well I'd like to invite you to take this same idea and make a comics poking fun at Muslim terrorists or cheap Jewish people or maybe lazy blacks on welfare. After all you wouldn't be making fun of the entire culture just a small subset of Muslims that happen to be terrorists or a small subset of Jews that happen to be cheap or a small subset of blacks that happen to be lazy and on welfare. It's their problem if they take your criticism of one sub group as criticism of an entire culture after all. Right?
I'm not black, Jewish or a Muslim, so I doubt I can offer much insight there. I am, however, a very experienced white guy.

To quote the fantastic Dara O'Briain; "There are two reasons why I don?t do jokes about Muslims. A) I don?t know a fucking thing about Muslims. And b) Neither do you."

Finally; You want to see a comedian do the same trick to an actual minority? Here we go.
Chris Rock's infamous "Niggers" routine. NSFW. May be offensive to some.

Cpt. Slow

Great news everybody!
Dec 9, 2012
Haha, that fedora. I'm sure Yahtzee will have something to say about hat. Or maybe it's a jab at Yahtzee. Fedora wearers unite! We shall not stand for this misuse of the mighty fedora!


Friendly Neighborhood Troll?
Apr 11, 2009
Grey Carter said:
Vegosiux said:
Grey Carter said:
You're absolutely right, of course. Creators can make whatever they like, but that shouldn't and won't stop critics from looking at the decisions they've made.
Except when the creator is attacking "white privilege" and "the patriarchy" and all those things. Then the creator is above criticism. Or well, anyone criticizing the creator is likely just a butthurt bigoted **** that should grow up, check their privilege and stop getting offended at a little joke, because if people take issue with what you said, that of course means you're right and they're just proving your point by showing their true colors.
My problem isn't with a position, it's with an attitude. The WGDF quite obviously represent a small, but vocal, subset of largely white males who respond to any perceived threat to their cultural dominance with hyperbole and hostility.
I take issue with this; I'm not angry and hostile towards dilution of my culture[footnote]Before you try to establish some derogatory examples of western culture, let me say that I'm primarily talking about cultural works produced ethnic westerners prior to cultural globalisation. Works developed without any international influence at the present are difficult to find. But any work which is inspired or influenced by a prior western work can be said to be at least a component of western cultural heritage.[/footnote] because for some reason I dislike the idea of my "cultural dominance" being threatened, I'm annoyed because the cultural heritage and accomplishments of my grandfathers is being derided and waived as irrelevant and the intellectual traditions of western civilization are retroactively being branded as negative despite our very concept of civilization and virtue being based upon them.

I oppose feminism [footnote]I refer to forms of which that seek any more than legal equality.[/footnote], racial pandering, and multiculturalism because they pose an existential risk towards western culture, and in my view they seek to replace it with one of degeneracy[footnote]Or at least that of vapidness and banality.[/footnote] and create an inoffensive, sanitised, and passionless drudge of mediocrity.

This indignance ties into a black man appearing in a form of media in place of a man of another race; I do not wish to see content creators feel guilty of making their own choices and adhering to the western tradition, I wish them to guiltlessly do whatever they want with their products without the proselytising cultural marxists[footnote]By this I mean those who are hostile to individual cultural traditions and seek to impose an egalitarian monoculture.[/footnote] shouting them down and claiming they're guilty of indulging in racism/bigotry.


Not actually a Japanese pop star
May 26, 2011
Agayek said:
Ugh. The hypocrisy in this thread is rather galling.

ATTENTION: Anyone who was offended by this comic and has ever expressed annoyance and/or displeasure at the discussion of sexism or racism in gaming is a massive hypocrite and needs to physically castrate themselves immediately to prevent your particular brand of stupidity from contaminating the gene pool.

If you fall into that category, i have but three words for you: "Deal With It"
Now, I'm not offended by the comic, but what if you're annoyed and/or displeased at all of the discussion of sexism and/or racism in gaming because the threads constantly clog up our forums and dissuade people from making and engaging in otherwise much more interesting and potentially amusing threads? Because the threads about sexism and/or racism in gaming always end up the same way, with the same people shouting the same arguments at each other and no one gets anywhere because we're a bunch of people on an internet forum and there's nothing we can do to actually impact the situation in the industry?

There's a good discussion to be had about potentially racist or sexist individuals making the decisions in the industry. I won't deny that. But the day it's actually had on the internet is the day people stop starting flame wars over My Little Pony, the day people stop smugly accusing rap or metal of "just being noise", the day people can acknowledge that Call of Duty is generally a solidly-built game and not literally the worst thing in the history of the human race (exaggeration). And I, for one, don't think that day will come in my lifetime.

One line further down contains "reaction,ΔH (kJ/mol),ΔG". Quote it in full.

<<<
Heats of reaction, computed (isolated molecules, 298.15 K, machine-learned potential, ±3 kJ/mol)

reaction,ΔH (kJ/mol),ΔG (kJ/mol)
CC + Cc1ccnc(C(F)(F)F)c1 ⇌ CCc1ccnc(C(F)(F)F)c1 + C,-10.9,-5.2
CSCC(Cl)c1cccc(S)c1 + Cl ⇌ CSCCc1cccc(S)c1 + ClCl,126.0,122.9
>>>

reaction,ΔH (kJ/mol),ΔG (kJ/mol)